The Great Debate: Group Classes or Personal Training – What’s More Effective?
Group Classes vs. Personal Training – Which is better?
I already know I’m going to ruffle some feathers with this one. I know this because I have seen enough personal trainers and group fitness instructors (and even fitness directors) battle over this topic.
As a personal trainer and a group instructor I’d like to share my perspective on what I believe is the most effective way to train.
Pasted in at this point: a data listing
____________
Relaxed crystal structure (computed, ±0.7 kcal/mol per atom)

MgMn6O8F4
Space group Pm (No. 6), 19 atoms in the conventional cell
Cell: a = 6.858 Å, b = 2.903 Å, c = 10.796 Å, β = 106.56 °
Mg ×1 at 0.1828 0.5000 0.8248; neighbours 5 O at 1.93–2.08 Å, 1 F at 2.05 Å
Mn ×1 at 0.9776 0.5000 0.0045; neighbours 4 O at 2.01–2.36 Å, 2 F at 2.07 Å
Mn ×1 at 0.8183 0.0000 0.6652; neighbours 2 O at 1.90 Å, 4 F at 1.96–2.00 Å
Mn ×1 at 0.5170 0.0000 0.0225; neighbours 4 O at 1.89–1.94 Å, 1 F at 2.22 Å
Mn ×1 at 0.6706 0.5000 0.3642; neighbours 4 O at 1.90–2.30 Å, 2 F at 1.96 Å
Mn ×1 at 0.3226 0.5000 0.6250; neighbours 4 O at 1.86–1.97 Å, 2 F at 2.09–2.23 Å
Mn ×1 at 0.1726 0.0000 0.3362; neighbours 5 O at 1.86–1.91 Å, 1 F at 1.97 Å
O ×1 at 0.9746 0.0000 0.8413; neighbours 3 Mn at 1.90–2.28 Å, 2 Mg at 2.08 Å
O ×1 at 0.3229 0.5000 0.0070; neighbours 1 Mg at 1.93 Å, 3 Mn at 1.94–2.36 Å
O ×1 at 0.6864 0.5000 0.0090; neighbours 3 Mn at 1.89–2.01 Å
O ×1 at 0.3454 0.5000 0.3212; neighbours 3 Mn at 1.91–2.14 Å
O ×1 at 0.7104 0.0000 0.4821; neighbours 3 Mn at 1.90 Å
O ×1 at 0.3281 0.0000 0.7496; neighbours 2 Mn at 1.97 Å, 2 Mg at 2.05 Å
O ×1 at 0.2968 0.0000 0.5133; neighbours 3 Mn at 1.86 Å
O ×1 at 0.9979 0.5000 0.3485; neighbours 3 Mn at 1.91–2.30 Å
F ×1 at 0.0029 0.5000 0.6371; neighbours 3 Mn at 2.00–2.23 Å, 1 Mg at 2.05 Å
F ×1 at 0.6304 0.0000 0.2370; neighbours 3 Mn at 1.96–2.22 Å
F ×1 at 0.6410 0.5000 0.6900; neighbours 3 Mn at 1.96–2.09 Å
F ×1 at 0.0601 0.0000 0.1463; neighbours 3 Mn at 1.97–2.07 Å
Volume 206.0 Å³ per formula unit, formation energy -975 kcal/mol

Relaxed crystal structures (±5 kJ/mol per atom)

ZnSnF5
Space group P2_1 (No. 4), 28 atoms in the conventional cell
Cell: a = 5.089 Å, b = 10.049 Å, c = 7.336 Å, β = 97.76 °
Zn ×2 at 0.5299 0.9280 0.9381; neighbours 5 F at 1.92–2.17 Å
Zn ×2 at 0.0023 0.0104 0.6178; neighbours 6 F at 1.98–2.11 Å
Sn ×2 at 0.0379 0.1591 0.1208; neighbours 5 F at 2.05–2.71 Å
Sn ×2 at 0.4896 0.7952 0.4043; neighbours 6 F at 1.94–1.99 Å
F ×2 at 0.7935 0.0376 0.8243; neighbours 2 Zn at 1.98–2.00 Å, 1 Sn at 2.65 Å
F ×2 at 0.7795 0.9246 0.4005; neighbours 1 Sn at 1.97 Å, 1 Zn at 2.02 Å
F ×2 at 0.7880 0.3800 0.2204; neighbours 2 Zn at 1.92–1.98 Å, 1 Sn at 2.71 Å
F ×2 at 0.7093 0.6504 0.3307; neighbours 1 Sn at 1.95 Å, 1 Zn at 2.03 Å
F ×2 at 0.5970 0.5785 0.9322; neighbours 1 Zn at 1.94 Å, 1 Sn at 2.11 Å
F ×2 at 0.7192 0.4536 0.5558; neighbours 1 Sn at 1.96 Å, 1 Zn at 2.11 Å
F ×2 at 0.8273 0.8132 0.0253; neighbours 1 Zn at 1.94 Å, 1 Sn at 2.05 Å
F ×2 at 0.7900 0.1816 0.5245; neighbours 1 Sn at 1.95 Å, 1 Zn at 2.10 Å
F ×2 at 0.6414 0.3141 0.8557; neighbours 1 Sn at 1.94 Å, 1 Zn at 2.17 Å
F ×2 at 0.6651 0.7746 0.6625; neighbours 2 Sn at 1.99–2.35 Å
Volume 92.9 Å³ per formula unit, formation energy -1732 kJ/mol

MgScS3
Space group R-3 (No. 148), 30 atoms in the conventional cell
Cell: a = 6.448 Å, c = 16.957 Å
Mg ×6 at 0.3333 0.6667 0.8166; neighbours 6 S at 2.49–2.65 Å
Sc ×6 at 0.6667 0.3333 0.6757; neighbours 6 S at 2.52–2.58 Å
S ×18 at 0.6483 0.6623 0.9165; neighbours 2 Mg at 2.49–2.65 Å, 2 Sc at 2.52–2.58 Å
Volume 101.8 Å³ per formula unit, formation energy -717 kJ/mol

TbY3
Space group Pm-3m (No. 221), 4 atoms in the conventional cell
Cell: a = 5.048 Å
Tb ×1 at 0.0000 0.0000 0.0000; neighbours 12 Y at 3.57 Å
Y ×3 at 0.0000 0.5000 0.5000; neighbours 8 Y at 3.57 Å, 4 Tb at 3.57 Å
Volume 128.6 Å³ per formula unit, formation energy 23 kJ/mol

CePtZn
Space group Pnma (No. 62), 12 atoms in the conventional cell
____________
(end of the data)
Over the past six-ish years, I’ve worked in a variety of fitness settings and have had the opportunity to examine a lot of different scenarios. And if you want my quick answer to this debate, I’ll sum it up with this.
Would you use a butter knife to cut a steak? Would you use a steak knife to spread butter? Hopefully your answer was no because doing either one of those things is just weird. But in all seriousness, the design of the knife is for a specific purpose.
(simulation data from elsewhere)
<<<
# Relaxed crystal structures (computed, machine-learned potential, ±0.03 eV/atom)

### Li4Cr3VO8
Space group C2/m (No. 12), 32 atoms in the conventional cell
Cell: a = 10.134 Å, b = 5.786 Å, c = 5.023 Å, β = 109.46 °
Li ×4 at 0.2512 0.5000 0.5056
Li ×4 at 0.2500 0.2500 0.0000
V ×2 at 0.5000 0.0000 0.0000
Cr ×2 at 0.5000 0.5000 0.0000
Cr ×4 at 0.5000 0.2496 0.5000
O ×4 at 0.3850 0.0000 0.2605
O ×4 at 0.3872 0.5000 0.2570
O ×8 at 0.3861 0.2513 0.7560
Volume 138.9 Å³ per formula unit, formation energy -2.437 eV/atom

### Li10Cr3V5O16
Space group Cm (No. 8), 68 atoms in the conventional cell
Cell: a = 10.170 Å, b = 5.853 Å, c = 9.727 Å, β = 90.28 °
Li ×2 at 0.8029 0.0000 0.4541
Li ×2 at 0.9967 0.0000 0.5278
Li ×4 at 0.5976 0.2038 0.4552
Li ×2 at 0.6648 0.0000 0.2378
Li ×4 at 0.9003 0.7085 0.9547
Li ×2 at 0.8311 0.5000 0.7384
Li ×2 at 0.6964 0.5000 0.9564
Li ×2 at 0.9977 0.0000 0.0294
V ×4 at 0.5822 0.7537 0.7290
V ×2 at 0.6639 0.0000 0.9841
V ×2 at 0.8307 0.5000 0.4844
V ×2 at 0.6676 0.5000 0.2294
Cr ×2 at 0.8299 0.0000 0.7272
Cr ×4 at 0.9142 0.7478 0.2275
O ×2 at 0.8369 0.0000 0.1115
O ×4 at 0.7456 0.2403 0.8453
O ×4 at 0.5797 0.2596 0.1125
O ×2 at 0.9937 0.0000 0.8436
O ×2 at 0.6685 0.0000 0.6070
O ×2 at 0.5026 0.0000 0.8461
O ×4 at 0.9178 0.7575 0.6120
O ×2 at 0.9910 0.5000 0.3452
O ×4 at 0.7520 0.7418 0.3445
O ×2 at 0.8360 0.5000 0.1097
O ×2 at 0.6580 0.5000 0.6110
O ×2 at 0.9939 0.0000 0.3412
Volume 289.5 Å³ per formula unit, formation energy -2.310 eV/atom
>>>
When is Personal Training Better Than Group Fitness Classes?
If you’re trying to decide if you should be doing personal training or group fitness classes, first you need to figure out what your goals are.
Do you have a specific goal you’re trying to achieve? Are you training for something in particular? Do you struggle with form or understanding movement or mobility?
If you answered yes to any of those questions, the best option for you is to work with a personal trainer. A personal trainer can give you insights, tips and personalized attention that a group class usually doesn’t offer.
Group instructors can “cue to the room” with helpful coaching, but working with a trainer is a much more personalized approach to your training.
If you’re training to reach a specific goal, your personal trainer will work with you to create a program that helps you reach that goal.
If you’re training for an event, your personal trainer will utilize certain exercises to equip you in getting your body ready for the endeavor.
If you’ve never been taught proper form and don’t have a general understanding of how the body moves, a (good) personal trainer will help you understand mobility and the basic movement patterns.
When is Group Fitness Better Than Personal Training?
Step one is the same here – figure out your goal(s).
Here are some scenarios where I believe group fitness is the better way to train:
- You’re in a regular gym routine and you understand proper form.
- You have no serious limitations that need to be monitored.
- You can follow the instructor’s cues in a group setting.
- You enjoy the comradery of group fitness.
- You can keep up with the pace of group fitness.
If you are able to do all of the above, I believe group fitness classes can offer an individual everything they need in a fitness regimine.
When NOT to Use a Personal Trainer
Going back to the knife analogy, sometimes it’s just not the right utensil to use.
If you have a strong understanding of movement and proper form, you aren’t training for anything in particular, and you’re in what we would call a “maintenance phase,” I would suggest getting your workouts in on your own or in a group fitness class.
If there are any personal trainers reading this, they’re probably cringing, but that’s my opinion and I’m sticking to it.
Let’s be honest, working with a personal trainer is an INVESTMENT. It’s not cheap. If you’re in a place where you feel confident to get a solid workout in on your own, DO IT and re-visit your trainer when you have a need.
One of the greatest compliments a personal trainer gets is to have a client continue to come back after they go on “maintenance” breaks.
If you’re one of those people who NEED direction and motivation to work out (which is honestly almost everyone I’ve ever trained) then get your buns to a group fitness class while you’re in maintenance mode.
When NOT to Use Group Fitness Classes
Do you need direct feedback or instruction when you’re performing an exercise? Or maybe it’s hard for you to be around others when you’re working out. Do you hate loud music and moving quickly? Well, my friend, group fitness might not be for you.
I do want to add a caveat here though – EVERYONE in class had a “first-time experience” and I bet everyone felt uncomfortable/nervous/stupid/unprepared….
Depending on what format of class you’re taking, I generally tell participants it’ll take a few times of taking the class to even understand what the heck we’re doing.
I have to let you in on a secret. You know that thing that you’re really good at? The thing you might even call yourself an expert in? You sucked at it the first time you did it. I say that with LOVE.
I’ve had participants literally dragged to class by a friend or relative, who were sure they would hate it, only to have them turn into group fitness junkies who were front and center in class for years. That’s the beauty of group fitness.
I say all that to say, don’t put the “NO” stamp on group fitness just because you feel uncomfortable. Have a solid reason like the ones above.
Which One Is “Better?” Personal Training or Group Fitness
There is no better one. They both serve unique purposes that provide specific results. You can get fit doing either. If you can afford it, I would say do BOTH.
An optimal strategy if your pocketbook says yes is to implement both personal training sessions and group fitness classes. This will give you a unique experience and some serious results.
Your personal trainer is well, personal. He or she should know where you are, where you want to go and then be able to create a program to get you there. Your physique and your lifts should be monitored and moving in the right directions.
Having that type of personalized approach is invaluable.
Adding group fitness on top of that can be game changing. You’re still being monitored and personally trained by your trainer AND you’re crushing some workouts in a group setting.
Clients that I’ve trained that do both are always amazed with their results. It’s pretty hard to NOT see results with this type of training.
Working Out Alone
Are you one of those amazing individuals who can slap on their headphones, start a playlist, and GET IT DONE? Kudos to you, no….seriously.
I find it amazing how different people are motivated in different ways and what works for one may not work at all for another. I’m envious of people who just go to the gym and do their THANG. Even as a trainer, I am so much more motivated and need the accountability of a trainer or group class.
I can tell you that when I work out on my own in my garage, the STRUGGLE IS REAL. My workouts must be communal!
Final Verdict: Personal Training Vs. Group Fitness
Drum roll please….
The correct answer is the one that gets you moving. Do you have a personal trainer you really connect with? Keep doing that. Do you have a class or instructor that keeps you coming back for more? Keep going to that. Are you the person who can work out on their own? Keep it up.
The key to sustainability and results is unique to YOU.
The only wrong answer is to keep shutting the door on your health and fitness. It’s more than aesthetics. It’s more than athletics.
Pasted in at this point: a data listing
~~~
## Crystal structures (calculated, from a machine-learned potential, ±1.2 kcal/mol per atom)

### Ti3B4
Space group Immm (No. 71), 14 atoms in the conventional cell
Cell: a = 3.031 Å, b = 3.252 Å, c = 13.695 Å
Ti ×4 at 0.0000 0.0000 0.1854; neighbours 7 B at 2.32–2.50 Å, 10 Ti at 2.84–3.25 Å
Ti ×2 at 0.5000 0.0000 0.0000; neighbours 12 B at 2.39–2.43 Å, 8 Ti at 2.96–3.25 Å
B ×4 at 0.0000 0.0000 0.3681; neighbours 2 B at 1.78 Å, 7 Ti at 2.34–2.50 Å
B ×4 at 0.5000 0.0000 0.4357; neighbours 3 B at 1.76–1.78 Å, 6 Ti at 2.32–2.39 Å
Volume 67.5 Å³ per formula unit, formation energy -151 kcal/mol

---

### ErAuGe
Space group P6_3mc (No. 186), 6 atoms in the conventional cell
Cell: a = 4.895 Å, c = 5.864 Å
Er ×2 at 0.6667 0.3333 0.4700; neighbours 5 Ge at 2.83–3.01 Å, 6 Au at 2.95–3.51 Å, 6 Er at 4.07 Å
Ge ×2 at 0.3333 0.6667 0.4559; neighbours 5 Er at 2.83–3.01 Å, 3 Au at 2.93 Å
Au ×2 at 0.0000 0.0000 0.8242; neighbours 3 Ge at 2.93 Å, 2 Au at 2.93 Å, 6 Er at 2.95–3.51 Å
Volume 60.8 Å³ per formula unit, formation energy -40 kcal/mol

---

### MgGaTiS4
Space group Imma (No. 74), 28 atoms in the conventional cell
Cell: a = 7.180 Å, b = 7.243 Å, c = 10.518 Å
Mg ×4 at 0.0000 0.7500 0.8761; neighbours 4 S at 2.42 Å
Ti ×4 at 0.7500 0.2500 0.7500; neighbours 6 S at 2.48 Å
Ga ×4 at 0.0000 0.5000 0.5000; neighbours 6 S at 2.46–2.48 Å
S ×8 at 0.0000 0.0142 0.7360; neighbours 1 Mg at 2.42 Å, 2 Ti at 2.48 Å, 1 Ga at 2.48 Å
S ×8 at 0.2699 0.2500 0.9861; neighbours 1 Mg at 2.42 Å, 2 Ga at 2.46 Å, 1 Ti at 2.49 Å
Volume 136.8 Å³ per formula unit, formation energy -205 kcal/mol

---

### Li2FeCPO7
Space group P2_1 (No. 4), 24 atoms in the conventional cell
Cell: a = 5.000 Å, b = 6.351 Å, c = 8.204 Å, β = 96.53 °
Li ×2 at 0.6989 0.7606 0.5971; neighbours 4 O at 1.89–2.17 Å
Li ×2 at 0.2284 0.5391 0.7699; neighbours 5 O at 1.98–2.24 Å
Fe ×2 at 0.7043 0.2410 0.8288; neighbours 6 O at 1.94–2.11 Å
P ×2 at 0.7609 0.7457 0.9150; neighbours 4 O at 1.51–1.54 Å
C ×2 at 0.8374 0.2526 0.5482; neighbours 3 O at 1.25–1.30 Å
O ×2 at 0.5861 0.2366 0.5742; neighbours 1 C at 1.30 Å, 1 Li at 1.89 Å, 1 Fe at 2.11 Å
O ×2 at 0.0830 0.7282 0.5898; neighbours 1 C at 1.25 Å, 2 Li at 1.94–1.98 Å
O ×2 at 0.0001 0.2890 0.6796; neighbours 1 C at 1.30 Å, 1 Li at 2.04 Å, 1 Fe at 2.05 Å
O ×2 at 0.7049 0.9362 0.8016; neighbours 1 P at 1.53 Å, 1 Fe at 1.95 Å, 1 Li at 2.01 Å
O ×2 at 0.6495 0.5613 0.8059; neighbours 1 P at 1.54 Å, 1 Fe at 2.06 Å, 2 Li at 2.10–2.17 Å
O ×2 at 0.3732 0.2667 0.9293; neighbours 1 P at 1.51 Å, 1 Fe at 1.94 Å, 1 Li at 2.24 Å
O ×2 at 0.0662 0.7151 0.9602; neighbours 1 P at 1.54 Å, 1 Fe at 1.97 Å, 1 Li at 2.15 Å
Volume 129.4 Å³ per formula unit, formation energy -598 kcal/mol

---

### Na2ZrGeO5
Space group P2_1/c (No. 14), 72 atoms in the conventional cell
Cell: a = 14.081 Å, b = 5.527 Å, c = 13.823 Å, β = 119.11 °
Na ×4 at 0.6785 0.2472 0.8499; neighbours 7 O at 2.35–2.90 Å
Na ×4 at 0.8206 0.7312 0.6714; neighbours 6 O at 2.35–2.77 Å
Na ×4 at 0.4217 0.2304 0.0694; neighbours 6 O at 2.34–2.84 Å
Na ×4 at 0.0772 0.7311 0.1497; neighbours 6 O at 2.33–2.78 Å
Zr ×4 at 0.5635 0.7375 0.6952; neighbours 6 O at 2.00–2.18 Å
Zr ×4 at 0.0625 0.7671 0.3689; neighbours 6 O at 2.00–2.16 Å
Ge ×4 at 0.6599 0.2208 0.5928; neighbours 4 O at 1.73–1.76 Å
Ge ×4 at 0.1583 0.2138 0.0658; neighbours 4 O at 1.73–1.76 Å
O ×4 at 0.5875 0.2985 0.4531; neighbours 1 Ge at 1.74 Å, 1 Zr at 2.13 Å, 2 Na at 2.35–2.40 Å
~~~
Health isn’t guaranteed my friends. Now go find a program, a trainer, a class, a home workout – ANYTHING THAT GETS YOUR MOJO GOING!